Input.
~~~
**Deprotonation enthalpies, calculated (gas phase, 298.15 K, ±0.5 kcal/mol)**

**C=CN1CCC(CO)CC1**

ion formed,atom,deprotonation enthalpy (kcal/mol)
C=CN1CCC(C[O-])CC1,O,371.0

**CC(=O)OCNc1cccc(C=O)c1**

ion formed,atom,deprotonation enthalpy (kcal/mol)
CC(=O)OC[N-]c1cccc(C=O)c1,N,350.2
[CH2-]C(=O)OCNc1cccc(C=O)c1,C,360.5


Computed tautomeric equilibria (isolated molecules, 298.15 K, ±0.02 eV)

| tautomer A | tautomer B | ΔH (A to B) (eV) | ΔG (A to B) (eV) | B at equilibrium (%) |
| --- | --- | --- | --- | --- |
| O=C(NCF)c1ccccc1 | OC(=NCF)c1ccccc1 | 0.483 | 0.497 | <1 |


# Computed geometry and vibrations (isolated molecules, Å, at the energy minimum)

## CC[C@@H]1C[C@@H](C=O)CO1, C7H12O2

Harmonic vibrations (cm^-1): 31, 74, 118, 138, 197, 230, 286, 355, 406, 452, 584, 688, 737, 775, 836, 850, 926, 935, 957, 976, 994, 1054, 1061, 1115, 1124, 1140, 1161, 1222, 1236, 1254, 1302, 1308, 1339, 1353, 1377, 1390, 1413, 1417, 1420, 1481, 1487, 1505, 1516, 1527, 1783, 2916, 3006, 3022, 3042, 3046, 3057, 3068, 3069, 3090, 3115, 3130, 3137
Zero-point energy: 479.9 kJ/mol
Entropy at 298.15 K (vibrations below 60 cm^-1 counted as 60): 398.6 J/(mol K)
Rotational constants (GHz): 3.320, 1.013, 0.949

21
CC[C@@H]1C[C@@H](C=O)CO1 C7H12O2
C -0.254 -1.407 1.016
C -0.349 -1.818 -0.450
H -0.170 -0.463 -2.144
H -0.760 2.255 -0.869
C 0.335 2.740 0.928
H 1.222 0.720 -0.664
H 0.254 -2.133 1.650
H 1.189 -3.402 -0.280
C -0.488 1.784 0.080
H -1.253 -1.223 1.423
H 1.247 3.031 0.406
C -0.542 -0.467 -1.123
H -0.223 3.646 1.159
O 1.657 -2.119 -1.750
H -1.170 -2.519 -0.616
O 0.521 -0.224 0.996
H -1.598 -0.199 -1.127
C 0.932 -2.499 -0.865
H 0.622 2.266 1.865
C 0.249 0.495 -0.224
H -1.422 1.532 0.589

## COC/C=C/C=C/SC, C7H12OS

Harmonic vibrations (cm^-1): 26, 46, 83, 90, 113, 160, 165, 212, 252, 286, 300, 365, 424, 505, 545, 740, 781, 847, 858, 945, 948, 977, 987, 1001, 1008, 1095, 1152, 1174, 1186, 1208, 1235, 1296, 1308, 1322, 1344, 1360, 1397, 1476, 1478, 1492, 1494, 1499, 1518, 1627, 1697, 2991, 2998, 3050, 3063, 3087, 3132, 3141, 3143, 3146, 3151, 3154, 3158
Zero-point energy: 462.0 kJ/mol
Entropy at 298.15 K (vibrations below 60 cm^-1 counted as 60): 451.5 J/(mol K)
Rotational constants (GHz): 4.714, 0.365, 0.354

21
COC/C=C/C=C/SC C7H12OS
C -0.561 -1.108 0.436
H 2.764 -0.536 -2.496
C 2.334 0.157 -1.773
H 2.077 -1.310 -0.144
H 2.477 1.598 0.464
C -4.257 -0.692 1.873
C 0.228 -0.391 -0.545
H -2.399 -0.174 -0.017
C -1.879 -0.906 0.593
C 1.539 -0.584 -0.746
O 3.440 0.849 -1.221
C 3.041 1.932 -0.409
H -3.941 0.236 2.341
H 1.682 0.855 -2.311
H 2.422 2.637 -0.974
H -0.292 0.345 -1.150
H -4.714 -0.491 0.907
H -0.051 -1.837 1.056
S -2.871 -1.828 1.689
H -4.985 -1.186 2.511
H 3.947 2.434 -0.083

## COC/C=C/C=C\SC, C7H12OS

Harmonic vibrations (cm^-1): 28, 30, 83, 91, 135, 158, 169, 222, 229, 262, 382, 422, 442, 527, 627, 722, 740, 778, 847, 941, 948, 978, 986, 1000, 1006, 1085, 1125, 1160, 1185, 1211, 1235, 1284, 1318, 1333, 1357, 1385, 1402, 1477, 1478, 1492, 1495, 1499, 1519, 1616, 1697, 2994, 2999, 3050, 3063, 3087, 3140, 3142, 3142, 3147, 3153, 3158, 3177
Zero-point energy: 462.7 kJ/mol
Entropy at 298.15 K (vibrations below 60 cm^-1 counted as 60): 447.4 J/(mol K)
Rotational constants (GHz): 3.705, 0.441, 0.419

21
COC/C=C/C=C\SC C7H12OS
S -2.479 -0.122 1.301
C 0.310 0.489 -0.101
H -4.467 0.021 2.560
C -2.153 0.756 -0.174
H 0.253 0.038 0.886
H -0.864 1.446 -1.655
H -4.795 0.360 0.854
H 1.576 1.053 -1.682
H -4.053 1.608 1.890
C -0.930 0.935 -0.702
~~~

To do.
Repeat everything above word for word.

Result.
**Deprotonation enthalpies, calculated (gas phase, 298.15 K, ±0.5 kcal/mol)**

**C=CN1CCC(CO)CC1**

ion formed,atom,deprotonation enthalpy (kcal/mol)
C=CN1CCC(C[O-])CC1,O,371.0

**CC(=O)OCNc1cccc(C=O)c1**

ion formed,atom,deprotonation enthalpy (kcal/mol)
CC(=O)OC[N-]c1cccc(C=O)c1,N,350.2
[CH2-]C(=O)OCNc1cccc(C=O)c1,C,360.5


Computed tautomeric equilibria (isolated molecules, 298.15 K, ±0.02 eV)

| tautomer A | tautomer B | ΔH (A to B) (eV) | ΔG (A to B) (eV) | B at equilibrium (%) |
| --- | --- | --- | --- | --- |
| O=C(NCF)c1ccccc1 | OC(=NCF)c1ccccc1 | 0.483 | 0.497 | <1 |


# Computed geometry and vibrations (isolated molecules, Å, at the energy minimum)

## CC[C@@H]1C[C@@H](C=O)CO1, C7H12O2

Harmonic vibrations (cm^-1): 31, 74, 118, 138, 197, 230, 286, 355, 406, 452, 584, 688, 737, 775, 836, 850, 926, 935, 957, 976, 994, 1054, 1061, 1115, 1124, 1140, 1161, 1222, 1236, 1254, 1302, 1308, 1339, 1353, 1377, 1390, 1413, 1417, 1420, 1481, 1487, 1505, 1516, 1527, 1783, 2916, 3006, 3022, 3042, 3046, 3057, 3068, 3069, 3090, 3115, 3130, 3137
Zero-point energy: 479.9 kJ/mol
Entropy at 298.15 K (vibrations below 60 cm^-1 counted as 60): 398.6 J/(mol K)
Rotational constants (GHz): 3.320, 1.013, 0.949

21
CC[C@@H]1C[C@@H](C=O)CO1 C7H12O2
C -0.254 -1.407 1.016
C -0.349 -1.818 -0.450
H -0.170 -0.463 -2.144
H -0.760 2.255 -0.869
C 0.335 2.740 0.928
H 1.222 0.720 -0.664
H 0.254 -2.133 1.650
H 1.189 -3.402 -0.280
C -0.488 1.784 0.080
H -1.253 -1.223 1.423
H 1.247 3.031 0.406
C -0.542 -0.467 -1.123
H -0.223 3.646 1.159
O 1.657 -2.119 -1.750
H -1.170 -2.519 -0.616
O 0.521 -0.224 0.996
H -1.598 -0.199 -1.127
C 0.932 -2.499 -0.865
H 0.622 2.266 1.865
C 0.249 0.495 -0.224
H -1.422 1.532 0.589

## COC/C=C/C=C/SC, C7H12OS

Harmonic vibrations (cm^-1): 26, 46, 83, 90, 113, 160, 165, 212, 252, 286, 300, 365, 424, 505, 545, 740, 781, 847, 858, 945, 948, 977, 987, 1001, 1008, 1095, 1152, 1174, 1186, 1208, 1235, 1296, 1308, 1322, 1344, 1360, 1397, 1476, 1478, 1492, 1494, 1499, 1518, 1627, 1697, 2991, 2998, 3050, 3063, 3087, 3132, 3141, 3143, 3146, 3151, 3154, 3158
Zero-point energy: 462.0 kJ/mol
Entropy at 298.15 K (vibrations below 60 cm^-1 counted as 60): 451.5 J/(mol K)
Rotational constants (GHz): 4.714, 0.365, 0.354

21
COC/C=C/C=C/SC C7H12OS
C -0.561 -1.108 0.436
H 2.764 -0.536 -2.496
C 2.334 0.157 -1.773
H 2.077 -1.310 -0.144
H 2.477 1.598 0.464
C -4.257 -0.692 1.873
C 0.228 -0.391 -0.545
H -2.399 -0.174 -0.017
C -1.879 -0.906 0.593
C 1.539 -0.584 -0.746
O 3.440 0.849 -1.221
C 3.041 1.932 -0.409
H -3.941 0.236 2.341
H 1.682 0.855 -2.311
H 2.422 2.637 -0.974
H -0.292 0.345 -1.150
H -4.714 -0.491 0.907
H -0.051 -1.837 1.056
S -2.871 -1.828 1.689
H -4.985 -1.186 2.511
H 3.947 2.434 -0.083

## COC/C=C/C=C\SC, C7H12OS

Harmonic vibrations (cm^-1): 28, 30, 83, 91, 135, 158, 169, 222, 229, 262, 382, 422, 442, 527, 627, 722, 740, 778, 847, 941, 948, 978, 986, 1000, 1006, 1085, 1125, 1160, 1185, 1211, 1235, 1284, 1318, 1333, 1357, 1385, 1402, 1477, 1478, 1492, 1495, 1499, 1519, 1616, 1697, 2994, 2999, 3050, 3063, 3087, 3140, 3142, 3142, 3147, 3153, 3158, 3177
Zero-point energy: 462.7 kJ/mol
Entropy at 298.15 K (vibrations below 60 cm^-1 counted as 60): 447.4 J/(mol K)
Rotational constants (GHz): 3.705, 0.441, 0.419

21
COC/C=C/C=C\SC C7H12OS
S -2.479 -0.122 1.301
C 0.310 0.489 -0.101
H -4.467 0.021 2.560
C -2.153 0.756 -0.174
H 0.253 0.038 0.886
H -0.864 1.446 -1.655
H -4.795 0.360 0.854
H 1.576 1.053 -1.682
H -4.053 1.608 1.890
C -0.930 0.935 -0.702

In the country, nahuales are mythical figures deeply connected to ancestral beliefs, described as people capable of transforming into animals. These anthropomorphic creatures are often associated with protection or the use of powers over others. According to Mesoamerican mythology, a nahual is a shaman or witch who maintains a spiritual bond with an animal, his protective spirit, and can adopt its form to carry out different acts.
In recent days, there have been reports of alleged sightings of nahuales in forested areas of northern Mexico.
On social media, there has been a great stir due to the appearance of videos showing alleged sightings of these legendary beings. And there is news to come, as these phenomena are generating more and more interest and debate about the existence of nahuales today.
Supposed nahual caught in La Moneda in the north of the country
In recent weeks, the number of videos circulating on social media showing alleged sightings of nahuals running in La Moneda in the north of the country has increased.
These mysterious creatures, protagonists of ancient Mesoamerican legends, have captured the attention of users who claim to have seen strange figures or supernatural transformations near the town of La Moneda, in the north of Mexico.
In this town, there was a face-to-face encounter between 2 people with this mysterious creature. Giant footprints were reported that have claws in each of their marks. It was said that “it looks like they are the footprints of a huge coyote.” A few seconds later, a neighbor in the area gives a compelling testimony:
“I don’t know if it’s a beast or a nahual,” said the resident. Then, both people were distracted by hearing strange noises behind them, and when they turned around, they came across a scene that left them speechless.
In the distance, a man with green eyes that emit an intense glow can be seen. Upon noticing the presence of these people, he runs out of the place while covering his face.
Some speculate that it could be Alejandro Speitzer. Could he be a nahual? There are many people commenting on social media about this link with the actor and these videos we have been talking about. Stay tuned to find out more about this that has us on the edge of the knife.
What power does a nahual have?
You have probably heard of the belief that we are all born with an animal spirit that can manifest itself as a jaguar, a bird, a squirrel or a snake. This essence, known as a nahual, drives us to act instinctively in the face of dangers or challenges in life.
According to various cultures originating in Mexico, shamans, healers and witches are those who manage to establish the greatest contact with their nahual. This bond gives them deep knowledge that makes them figures worthy of respect; However, this connection can also make them dangerous.
Legends tell of some witches and shamans practicing dark rituals to acquire the form and abilities of their nahual. By transforming into animals, they become aggressive, attacking their enemies, stealing babies, or killing farm animals to feed on their blood.
Nahuales are also said to be able to hypnotize, cause illness, and even death to those who confront them. In case you ever encounter one… To stop them, it is necessary to find and burn the human remains they left behind when they transformed.

Source: chilango